A slot is a slit or other narrow opening, especially one for receiving something. Slot can also refer to an assignment or position, such as a place on a team or in a classroom. It can also mean an area in front of a goal between the face-off circles on an ice hockey rink.
The number of symbols that appear on a reel is determined by the slot’s pay table and its probability of appearing on a particular stop on the digital reel. When a winning symbol is matched on the pay line, a player wins credits. Whether playing at a live casino or an online casino, understanding how slots work can help you increase your chances of winning.
Before microprocessors became widespread in slot machines, manufacturers were forced to weight the odds of each symbol on each reel based on how often it appeared on the physical reel. However, this still limited jackpot sizes and the number of possible combinations. In the 1980s, slot manufacturers began to incorporate electronics and program them to assign different probabilities to each of the symbols on a reel. This gave rise to “hot” and “cold” symbols, which were positioned differently on the reel and had a higher or lower probability of appearing in a particular slot.
In addition to the reels and symbols, a slot machine has a display that shows how much a player has won. The display may be a screen, a strip of lights or a lever on the side. The machine may also have a “service” button that the player can hit to signal that they need assistance. The slot display should show the denomination, the current balance and the total amount won. It should also highlight any special symbols and indicate the odds of winning.
The slot receiver is a critical blocking player on running plays designed to the outside of the field. They must be able to deal blocks against nickelbacks and defensive ends, as well as perform a crack back block on safety coverage. In addition, the slot receiver must be able to block for run-to-pass combinations and act as a ball carrier on some plays, such as end-arounds and pitch plays.
When selecting an online slot, it is important to choose one with a high RTP. A high RTP means that the slot is likely to return more money than it loses over time. This is a good indicator that the game is fair and will provide players with an enjoyable experience.
The process of playing an online slot is simple. Once you’ve chosen a slot game, you can press the spin button to start the round. The reels will then stop spinning and reveal the symbols. The symbols on the stopped reels will determine if and how much you win. Some slots have pay lines, while others offer ways to win, such as adjacent pays or megaways. In either case, the payout table will clearly explain how the pay structure works.

# To do
Count the lines below that hold "C-H".

# Input
Bond strengths, computed (isolated molecules, 298.15 K, from a machine-learned potential, ±0.4 kcal/mol)

**C=CCSCC=C**

bond: radicals formed; bond dissociation enthalpy (kcal/mol)
- C-S: allyl radical ([CH2]C=C) + C=CC[S]; 60.4
- C-H: C=C[CH]SCC=C + hydrogen atom ([H]); 81.5
- C-C: vinyl radical ([CH]=C) + [CH2]SCC=C; 93.3
- C-H: C=[C]CSCC=C + hydrogen atom ([H]); 106.4
- C-H: [CH]=CCSCC=C + hydrogen atom ([H]); 109.9

**C=CCSCC=O**

- C-S: allyl radical ([CH2]C=C) + O=CC[S]; 62.2
- C-S: C=CC[S] + [CH2]C=O; 69.0
- C-C: [CH2]SCC=C + formyl radical ([CH]=O); 77.3
- C-H: C=C[CH]SCC=O + hydrogen atom ([H]); 84.2
- C-H: C=CCS[CH]C=O + hydrogen atom ([H]); 84.6
- C-H: C=CCSC[C]=O + hydrogen atom ([H]); 90.4
- C-C: vinyl radical ([CH]=C) + [CH2]SCC=O; 95.6
- C-H: C=[C]CSCC=O + hydrogen atom ([H]); 109.4
- C-H: [CH]=CCSCC=O + hydrogen atom ([H]); 111.8

* * *

Calculated electron affinities of radicals (gas phase, 298.15 K, ±2 kJ/mol):

radical: anion | electron affinity (kJ/mol)
CN(C)[CH]C(=O)N(C)C[N+](=O)[O-]: CN(C)[CH-]C(=O)N(C)C[N+](=O)[O-] | 148
[CH2]S(=O)NC(=O)NSC: [CH2-]S(=O)NC(=O)NSC | 255
CS[N]C(=O)NS(C)=O: CS[N-]C(=O)NS(C)=O | 257
[NH]C(=O)c1ccc2nc(C(N)=O)[nH]c2c1: [NH-]C(=O)c1ccc2nc(C(N)=O)[nH]c2c1 | 311
CSNC(=O)[N]S(C)=O: CSNC(=O)[N-]S(C)=O | 313
[NH]C(=O)c1nc2ccc(C(N)=O)cc2[nH]1: [NH-]C(=O)c1nc2ccc(C(N)=O)cc2[nH]1 | 343
NC(=O)C1=Nc2ccc(C(N)=O)cc2[N]1: NC(=O)c1ccc2nc(C(N)=O)[n-]c2c1 | 375
[O]P(=O)(O)OCCF: O=P([O-])(O)OCCF | 436

# Result
8